13 Types of Team

what are the types of team

There are 13 types of teams, and their functions and objectives are also different. The types of teams are discussed below:

  1. Executive Team,
  2. Command Team,
  3. Project Teams,
  4. Advisory Teams,
  5. Work Teams,
  6. Action Teams,
  7. Sports Teams,
  8. Virtual Teams,
  9. Work Teams,
  10. Self-Managed Team,
  11. Parallel Teams,
  12. Management Teams,
  13. Managed Team.
13 types of teams

Executive Team

An executive team is a management team

An executive team is a management team that draws up plans for activities and then directs these activities.

An example of an executive team would be a construction team designing. blueprints for a new building, and then guiding the construction of the building using these blueprints.

Command Team

The goal of the command team is to combine instructions and coordinate action among management. In other words, command teams serve as the “middle man” in the task.

For instance, messengers on a construction site conveying instructions from the executive team to the builders would be an example Of a command team.

Project Teams

Project Teams team used only for a defined time and for a separate concretely definable purpose. This category of teams includes negotiation, compassion, and design team subtypes.

In general, these teams are multi-talented and composed of individuals with expertise in many different areas. Members of these teams might belong to different groups but receive an assignment to activities for the same project.

Advisory Teams

[a table of results, not part of this piece]
'''
Crystal structures (calculated, ±5 kJ/mol per atom)

### Na6CaZr3Si4S2O24
Space group P1 (No. 1), 120 atoms in the conventional cell
Cell: a = 9.048 Å, b = 9.074 Å, c = 22.754 Å, α = 89.51 °, β = 89.58 °, γ = 60.18 °
Na: neighbours 4 to 8 O at 2.22–3.02 Å
Ca: neighbours 6 O at 2.21–2.46 Å
Zr: neighbours 6 O at 1.93–2.43 Å
Si: neighbours 4 O at 1.57–1.67 Å
S: neighbours 4 O at 1.45–1.49 Å
O: neighbours 0 to 1 S at 1.45–1.49 Å, 0 to 1 Ca at 2.21–2.46 Å, 0 to 4 Na at 2.22–3.02 Å, 0 to 1 Si at 1.57–1.67 Å, 0 to 1 Zr at 1.93–2.43 Å
Volume 540.2 Å³ per formula unit, formation energy -10845 kJ/mol

---

### Na3InCl6
Space group Fm-3m (No. 225), 40 atoms in the conventional cell
Cell: a = 10.205 Å
Na ×8 at 0.7500 0.2500 0.7500
Na ×4 at 0.0000 0.0000 0.0000
In ×4 at 0.0000 0.5000 0.0000
Cl ×24 at 0.7426 0.0000 0.0000
Volume 265.7 Å³ per formula unit, formation energy -1630 kJ/mol
Same arrangement of atoms: Na3TmCl6, Na3YF6, Na3AsBr6, Li3ScCl6

---

### MnVO2F5
Space group C2 (No. 5), 36 atoms in the conventional cell
Cell: a = 12.787 Å, b = 7.237 Å, c = 5.630 Å, β = 113.06 °
Mn ×2 at 0.0000 0.5312 0.5000
Mn ×2 at 0.0000 0.8023 0.0000
V ×4 at 0.7659 0.2614 0.5312
O ×4 at 0.5137 0.4274 0.7805
O ×4 at 0.9899 0.5768 0.1958
F ×4 at 0.6440 0.1997 0.6094
F ×4 at 0.8798 0.3304 0.4171
F ×4 at 0.8365 0.7952 0.8164
F ×4 at 0.6369 0.7303 0.1639
F ×4 at 0.7700 0.0121 0.4237
Volume 119.9 Å³ per formula unit, formation energy -1884 kJ/mol

---

### LiAlH2
Space group I4_1/amd (No. 141), 32 atoms in the conventional cell, origin choice 2
Cell: a = 5.810 Å, c = 9.033 Å
Li ×8 at 0.7500 0.2500 0.2500
Al ×8 at 0.2500 0.7500 0.2500
H ×16 at 0.2534 0.0034 0.1250
Volume 38.1 Å³ per formula unit, formation energy 2 kJ/mol

---

### H6TeO6
Space group P1 (No. 1), 13 atoms in the conventional cell
Cell: a = 5.443 Å, b = 5.571 Å, c = 5.587 Å, α = 118.25 °, β = 118.75 °, γ = 91.60 °
Te ×1 at 0.9932 0.0131 0.0023
H ×1 at 0.3854 0.2363 0.5728
H ×1 at 0.6124 0.2261 0.0120
H ×1 at 0.7917 0.7716 0.1638
H ×1 at 0.6226 0.6357 0.4332
H ×1 at 0.3373 0.7621 0.9349
H ×1 at 0.1845 0.3732 0.9469
O ×1 at 0.1836 0.2404 0.4652
O ×1 at 0.7489 0.2474 0.9519
O ×1 at 0.7030 0.7706 0.9641
O ×1 at 0.8087 0.7788 0.5384
O ×1 at 0.2473 0.7875 0.0561
O ×1 at 0.2771 0.2614 0.0348
Volume 123.5 Å³ per formula unit, formation energy -1316 kJ/mol

---

### Ca2Cu
Space group Pnma (No. 62), 12 atoms in the conventional cell
Cell: a = 6.074 Å, b = 4.155 Å, c = 14.479 Å
Ca ×4 at 0.6321 0.7500 0.3329
Ca ×4 at 0.8676 0.7500 0.5930
Cu ×4 at 0.8896 0.7500 0.9837
Volume 91.4 Å³ per formula unit, formation energy -17 kJ/mol
'''

Advisory teams make suggestions about a final product. For instance, a quality control group on an assembly line would be an example of an advisory team. They would examine the products produced and make suggestions about how to improve the quality of the items being made.

Work Teams

Work teams are responsible for the actual act of creating tangible products and services. The actual workers on an assembly line would be an example of a production team, whereas waiters and waitresses at a diner would be an example of a service team.

Action Teams

Action teams are highly specialized and coordinated teams whose actions are intensely focused on producing a product or service. A football team would be an example of an action team. Other examples occur in the military, paramedics, and transportation (e.g., a flight crew on an airplane).

Sports Teams

A sports team is a group of people who play sports, often team sports together. Members include all players (even those waiting their turn to play) and support members such as a team manager or coach.

Virtual Teams

Developments in information and communications technology have seen a difference in the virtual work team.

A virtual team is a group of people who work interdependently and with a shared purpose across space, time, and organizational boundaries using technology to communicate and collaborate.

Virtual team members can be located across a country or across the world, rarely meet face-to-face, and include members from different cultures.

Work Teams

Work teams (also referred to as production and service teams) are continuing work units responsible for producing goods or providing services for the organization.

Their membership is typically stable, usually full-time, and well-defined. These teams are traditionally directed by a supervisor who mandates what work is done, who does it, and in what manner it is executed.

Self-Managed Team

Self-managed work teams (also referred to as autonomous work groups) allow their members to make a greater contribution at work and constitute a significant competitive advantage for the organization.

These work teams determine how they will accomplish the objectives they are mandated to achieve and decide what route they will take to complete the current assignment.

Self-managed work teams are granted the responsibility of the planning, scheduling, organizing, directing, controlling, and evaluating their own work process.

Parallel Teams

Parallel teams (also referred to as advice and involvement teams) pull together people from different work units or jobs to perform functions that the regular organization is not equipped to perform well.

These teams are given limited authority and can only make recommendations to individuals higher in the organizational hierarchy.

Management Teams

Management teams (also referred to as action and negotiation teams) are responsible for the coordination and direction of a division within an institution or organization during various assigned projects and functional, operational, and/or strategic tasks and initiatives.

Management teams are responsible for the total performance of the division they oversee with regard to day-to-day operations, the delegation of tasks, and the supervision of employees.

Managed Team

Managed groups sometimes also work together as a team on a single, focused objective or task. In such groups, people may come from diverse backgrounds, with each bringing a specialized skill to the team.